## Relaxed crystal structure (computed, machine-learned potential, ±0.03 eV per atom)

AgMnPO4
Space group P-1 (No. 2), 28 atoms in the conventional cell
Cell: a = 5.667 Å, b = 6.611 Å, c = 9.639 Å, α = 74.32 °, β = 81.06 °, γ = 77.48 °
Mn ×2 at 0.6571 0.0625 0.2129; neighbours 5 O at 2.08–2.17 Å
Mn ×2 at 0.2200 0.8323 0.4265; neighbours 6 O at 2.08–2.39 Å
Ag ×2 at 0.3066 0.6313 0.1164; neighbours 5 O at 2.28–2.68 Å
Ag ×2 at 0.8290 0.5175 0.2468; neighbours 4 O at 2.24–2.68 Å
P ×2 at 0.3100 0.2918 0.4611; neighbours 4 O at 1.52–1.56 Å
P ×2 at 0.1839 0.1533 0.0866; neighbours 4 O at 1.52–1.55 Å
O ×2 at 0.1266 0.1634 0.4411; neighbours 1 P at 1.54 Å, 2 Mn at 2.17 Å
O ×2 at 0.3484 0.2374 0.6245; neighbours 1 P at 1.56 Å, 2 Mn at 2.17–2.39 Å, 1 Ag at 2.27 Å
O ×2 at 0.2234 0.5287 0.4006; neighbours 1 P at 1.52 Å, 1 Mn at 2.08 Å, 1 Ag at 2.63 Å
O ×2 at 0.5658 0.2172 0.3879; neighbours 1 P at 1.55 Å, 2 Mn at 2.14–2.23 Å, 1 Ag at 2.68 Å
O ×2 at 0.2396 0.9348 0.1970; neighbours 1 P at 1.55 Å, 1 Mn at 2.12 Å, 1 Ag at 2.28 Å
O ×2 at 0.2129 0.1280 0.9323; neighbours 1 P at 1.52 Å, 1 Mn at 2.08 Å, 1 Ag at 2.50 Å
O ×2 at 0.9205 0.2627 0.1240; neighbours 1 P at 1.55 Å, 1 Mn at 2.14 Å, 2 Ag at 2.24–2.68 Å
O ×2 at 0.3697 0.2851 0.1019; neighbours 1 P at 1.55 Å, 1 Mn at 2.15 Å, 2 Ag at 2.28–2.59 Å
Volume 84.4 Å³ per formula unit, formation energy -14.42 eV per formula unit

-----

# Relaxed crystal structures (calculated, from a machine-learned potential, ±0.05 eV per atom)

KBiGeS4
Space group P2_1/c (No. 14), 28 atoms in the conventional cell
Cell: a = 6.582 Å, b = 6.789 Å, c = 17.125 Å, β = 108.35 °
K ×4; neighbours 8 S at 3.17–3.58 Å
Ge ×4; neighbours 4 S at 2.18–2.24 Å
Bi ×4; neighbours 7 S at 2.64–3.33 Å
S ×4; neighbours 1 Ge at 2.21 Å, 2 Bi at 2.64–3.33 Å, 2 K at 3.41 Å
S ×4; neighbours 1 Ge at 2.20 Å, 1 Bi at 2.75 Å, 3 K at 3.17–3.58 Å
S ×4; neighbours 1 Ge at 2.18 Å, 2 Bi at 2.91–3.33 Å, 2 K at 3.25–3.27 Å
S ×4; neighbours 1 Ge at 2.24 Å, 2 Bi at 2.67–3.09 Å, 1 K at 3.19 Å
Volume 181.6 Å³ per formula unit, formation energy -4.88 eV per formula unit

---

Mo3WTe2Se2S4
Space group P3m1 (No. 156), 12 atoms in the conventional cell
Cell: a = 3.266 Å, c = 35.089 Å
Te ×1; neighbours 3 Mo at 2.68 Å, 6 Te at 3.27 Å
Te ×1; neighbours 3 Mo at 2.68 Å, 6 Te at 3.27 Å
Mo ×1; neighbours 6 S at 2.43 Å
Mo ×1; neighbours 6 S at 2.43 Å
Mo ×1; neighbours 6 Te at 2.68 Å, 6 Mo at 3.27 Å
W ×1; neighbours 6 Se at 2.52 Å
Se ×1; neighbours 3 W at 2.52 Å
Se ×1; neighbours 3 W at 2.52 Å
S ×1; neighbours 3 Mo at 2.43 Å
S ×1; neighbours 3 Mo at 2.43 Å
S ×1; neighbours 3 Mo at 2.43 Å
S ×1; neighbours 3 Mo at 2.43 Å
Volume 324.1 Å³ per formula unit, formation energy -7.79 eV per formula unit

---

Zn3Co2C12N12
Space group P1 (No. 1), 29 atoms in the conventional cell
Cell: a = 7.124 Å, b = 7.608 Å, c = 10.409 Å, α = 90.54 °, β = 90.74 °, γ = 100.34 °
Zn ×1; neighbours 4 N at 1.94–2.18 Å
Zn ×1; neighbours 5 N at 1.97–2.26 Å
Zn ×1; neighbours 4 N at 1.93–2.11 Å
Co ×1; neighbours 6 C at 1.87–1.90 Å
Co ×1; neighbours 6 C at 1.86–1.90 Å
C ×1; neighbours 1 N at 1.17 Å, 1 Co at 1.87 Å
C ×1; neighbours 1 N at 1.16 Å, 1 Co at 1.90 Å
C ×1; neighbours 1 N at 1.16 Å, 1 Co at 1.87 Å
C ×1; neighbours 1 N at 1.17 Å, 1 Co at 1.90 Å
C ×1; neighbours 1 N at 1.16 Å, 1 Co at 1.88 Å
C ×1; neighbours 1 N at 1.16 Å, 1 Co at 1.88 Å
C ×1; neighbours 1 N at 1.16 Å, 1 Co at 1.87 Å
C ×1; neighbours 1 N at 1.16 Å, 1 Co at 1.90 Å
C ×1; neighbours 1 N at 1.16 Å, 1 Co at 1.88 Å

Copy the lines above exactly.

## Relaxed crystal structure (computed, machine-learned potential, ±0.03 eV per atom)

AgMnPO4
Space group P-1 (No. 2), 28 atoms in the conventional cell
Cell: a = 5.667 Å, b = 6.611 Å, c = 9.639 Å, α = 74.32 °, β = 81.06 °, γ = 77.48 °
Mn ×2 at 0.6571 0.0625 0.2129; neighbours 5 O at 2.08–2.17 Å
Mn ×2 at 0.2200 0.8323 0.4265; neighbours 6 O at 2.08–2.39 Å
Ag ×2 at 0.3066 0.6313 0.1164; neighbours 5 O at 2.28–2.68 Å
Ag ×2 at 0.8290 0.5175 0.2468; neighbours 4 O at 2.24–2.68 Å
P ×2 at 0.3100 0.2918 0.4611; neighbours 4 O at 1.52–1.56 Å
P ×2 at 0.1839 0.1533 0.0866; neighbours 4 O at 1.52–1.55 Å
O ×2 at 0.1266 0.1634 0.4411; neighbours 1 P at 1.54 Å, 2 Mn at 2.17 Å
O ×2 at 0.3484 0.2374 0.6245; neighbours 1 P at 1.56 Å, 2 Mn at 2.17–2.39 Å, 1 Ag at 2.27 Å
O ×2 at 0.2234 0.5287 0.4006; neighbours 1 P at 1.52 Å, 1 Mn at 2.08 Å, 1 Ag at 2.63 Å
O ×2 at 0.5658 0.2172 0.3879; neighbours 1 P at 1.55 Å, 2 Mn at 2.14–2.23 Å, 1 Ag at 2.68 Å
O ×2 at 0.2396 0.9348 0.1970; neighbours 1 P at 1.55 Å, 1 Mn at 2.12 Å, 1 Ag at 2.28 Å
O ×2 at 0.2129 0.1280 0.9323; neighbours 1 P at 1.52 Å, 1 Mn at 2.08 Å, 1 Ag at 2.50 Å
O ×2 at 0.9205 0.2627 0.1240; neighbours 1 P at 1.55 Å, 1 Mn at 2.14 Å, 2 Ag at 2.24–2.68 Å
O ×2 at 0.3697 0.2851 0.1019; neighbours 1 P at 1.55 Å, 1 Mn at 2.15 Å, 2 Ag at 2.28–2.59 Å
Volume 84.4 Å³ per formula unit, formation energy -14.42 eV per formula unit

-----

# Relaxed crystal structures (calculated, from a machine-learned potential, ±0.05 eV per atom)

KBiGeS4
Space group P2_1/c (No. 14), 28 atoms in the conventional cell
Cell: a = 6.582 Å, b = 6.789 Å, c = 17.125 Å, β = 108.35 °
K ×4; neighbours 8 S at 3.17–3.58 Å
Ge ×4; neighbours 4 S at 2.18–2.24 Å
Bi ×4; neighbours 7 S at 2.64–3.33 Å
S ×4; neighbours 1 Ge at 2.21 Å, 2 Bi at 2.64–3.33 Å, 2 K at 3.41 Å
S ×4; neighbours 1 Ge at 2.20 Å, 1 Bi at 2.75 Å, 3 K at 3.17–3.58 Å
S ×4; neighbours 1 Ge at 2.18 Å, 2 Bi at 2.91–3.33 Å, 2 K at 3.25–3.27 Å
S ×4; neighbours 1 Ge at 2.24 Å, 2 Bi at 2.67–3.09 Å, 1 K at 3.19 Å
Volume 181.6 Å³ per formula unit, formation energy -4.88 eV per formula unit

---

Mo3WTe2Se2S4
Space group P3m1 (No. 156), 12 atoms in the conventional cell
Cell: a = 3.266 Å, c = 35.089 Å
Te ×1; neighbours 3 Mo at 2.68 Å, 6 Te at 3.27 Å
Te ×1; neighbours 3 Mo at 2.68 Å, 6 Te at 3.27 Å
Mo ×1; neighbours 6 S at 2.43 Å
Mo ×1; neighbours 6 S at 2.43 Å
Mo ×1; neighbours 6 Te at 2.68 Å, 6 Mo at 3.27 Å
W ×1; neighbours 6 Se at 2.52 Å
Se ×1; neighbours 3 W at 2.52 Å
Se ×1; neighbours 3 W at 2.52 Å
S ×1; neighbours 3 Mo at 2.43 Å
S ×1; neighbours 3 Mo at 2.43 Å
S ×1; neighbours 3 Mo at 2.43 Å
S ×1; neighbours 3 Mo at 2.43 Å
Volume 324.1 Å³ per formula unit, formation energy -7.79 eV per formula unit

---

Zn3Co2C12N12
Space group P1 (No. 1), 29 atoms in the conventional cell
Cell: a = 7.124 Å, b = 7.608 Å, c = 10.409 Å, α = 90.54 °, β = 90.74 °, γ = 100.34 °
Zn ×1; neighbours 4 N at 1.94–2.18 Å
Zn ×1; neighbours 5 N at 1.97–2.26 Å
Zn ×1; neighbours 4 N at 1.93–2.11 Å
Co ×1; neighbours 6 C at 1.87–1.90 Å
Co ×1; neighbours 6 C at 1.86–1.90 Å
C ×1; neighbours 1 N at 1.17 Å, 1 Co at 1.87 Å
C ×1; neighbours 1 N at 1.16 Å, 1 Co at 1.90 Å
C ×1; neighbours 1 N at 1.16 Å, 1 Co at 1.87 Å
C ×1; neighbours 1 N at 1.17 Å, 1 Co at 1.90 Å
C ×1; neighbours 1 N at 1.16 Å, 1 Co at 1.88 Å
C ×1; neighbours 1 N at 1.16 Å, 1 Co at 1.88 Å
C ×1; neighbours 1 N at 1.16 Å, 1 Co at 1.87 Å
C ×1; neighbours 1 N at 1.16 Å, 1 Co at 1.90 Å
C ×1; neighbours 1 N at 1.16 Å, 1 Co at 1.88 Å